**Task**
Give each line further on that contains "Space".

**Data**
=====
Relaxed crystal structure (calculated, machine-learned potential, ±1.2 kcal/mol per atom)

Na12Y3DyH48C12O60
Space group P1 (No. 1), 136 atoms in the conventional cell
Cell: a = 11.269 Å, b = 11.673 Å, c = 12.691 Å, α = 117.38 °, β = 116.36 °, γ = 90.00 °
Na: neighbours 6 O at 2.32–2.56 Å
Dy: neighbours 9 O at 2.35–2.50 Å
Y: neighbours 9 O at 2.34–2.49 Å
H: neighbours 1 O at 0.96–1.00 Å
C: neighbours 3 O at 1.27–1.30 Å
O: neighbours 0 to 1 C at 1.27–1.30 Å, 1 to 2 Na at 2.32–2.56 Å, 0 to 1 Y at 2.34–2.49 Å, 0 to 1 Dy at 2.35–2.50 Å, 0 to 2 H at 0.96–1.00 Å
Volume 1283.8 Å³ per formula unit, formation energy -5173 kcal/mol
=====

**Answer**
Space group P1 (No. 1), 136 atoms in the conventional cell